Request:
How many lines below contain "group"?

Material:
'''
Relaxed crystal structures (computed, ±0.03 eV/atom)

Na4ZnYP3O12
Space group R3c (No. 161), 126 atoms in the conventional cell
Cell: a = 9.200 Å, c = 21.359 Å
Na ×18; neighbours 6 O at 2.44–2.79 Å
Na ×6; neighbours 6 O at 2.33–2.49 Å
Y ×6; neighbours 6 O at 2.16–2.24 Å
Zn ×6; neighbours 6 O at 2.08–2.21 Å
P ×18; neighbours 4 O at 1.53–1.55 Å
O ×18; neighbours 1 P at 1.53 Å, 1 Zn at 2.08 Å, 1 Na at 2.48 Å
O ×18; neighbours 1 P at 1.53 Å, 1 Y at 2.16 Å, 1 Na at 2.56 Å
O ×18; neighbours 1 P at 1.53 Å, 1 Zn at 2.21 Å, 3 Na at 2.33–2.44 Å
O ×18; neighbours 1 P at 1.55 Å, 1 Y at 2.24 Å, 3 Na at 2.47–2.79 Å
Volume 261.0 Å³ per formula unit, formation energy -2.704 eV/atom

---

Hf2N2O
Space group P1 (No. 1), 40 atoms in the conventional cell
Cell: a = 8.690 Å, b = 8.694 Å, c = 8.698 Å, α = 109.49 °, β = 109.46 °, γ = 109.39 °
Hf ×1; neighbours 4 N at 2.08–2.17 Å, 2 O at 2.25–2.29 Å
Hf ×1; neighbours 3 N at 2.05–2.13 Å, 3 O at 2.12–2.27 Å
Hf ×1; neighbours 4 N at 2.12–2.23 Å, 2 O at 2.13–2.23 Å
Hf ×1; neighbours 2 O at 2.12–2.22 Å, 4 N at 2.13–2.27 Å
Hf ×1; neighbours 4 N at 2.10–2.22 Å, 2 O at 2.20 Å
Hf ×1; neighbours 2 N at 2.06–2.08 Å, 4 O at 2.12–2.21 Å
Hf ×1; neighbours 4 N at 2.09–2.20 Å, 2 O at 2.24 Å
Hf ×1; neighbours 4 N at 2.10–2.16 Å, 2 O at 2.20–2.24 Å
Hf ×1; neighbours 4 N at 2.09–2.23 Å, 2 O at 2.25–2.28 Å
Hf ×1; neighbours 5 N at 2.09–2.22 Å, 1 O at 2.28 Å
Hf ×1; neighbours 3 N at 2.10–2.22 Å, 3 O at 2.12–2.18 Å
Hf ×1; neighbours 5 N at 2.12–2.25 Å, 1 O at 2.19 Å
Hf ×1; neighbours 5 N at 2.12–2.26 Å, 1 O at 2.20 Å
Hf ×1; neighbours 3 N at 2.09–2.18 Å, 3 O at 2.13–2.20 Å
Hf ×1; neighbours 5 N at 2.12–2.24 Å, 1 O at 2.23 Å
Hf ×1; neighbours 5 N at 2.10–2.21 Å, 1 O at 2.27 Å
N ×1; neighbours 4 Hf at 2.11–2.27 Å
N ×1; neighbours 4 Hf at 2.08–2.23 Å
N ×1; neighbours 4 Hf at 2.12–2.22 Å
N ×1; neighbours 4 Hf at 2.13–2.17 Å
N ×1; neighbours 4 Hf at 2.05–2.24 Å
N ×1; neighbours 4 Hf at 2.08–2.25 Å
N ×1; neighbours 4 Hf at 2.09–2.26 Å
N ×1; neighbours 4 Hf at 2.12–2.15 Å
N ×1; neighbours 4 Hf at 2.11–2.22 Å
N ×1; neighbours 4 Hf at 2.09–2.21 Å
N ×1; neighbours 4 Hf at 2.06–2.24 Å
N ×1; neighbours 4 Hf at 2.10–2.23 Å
N ×1; neighbours 4 Hf at 2.09–2.18 Å
N ×1; neighbours 4 Hf at 2.10–2.22 Å
N ×1; neighbours 4 Hf at 2.09–2.20 Å
N ×1; neighbours 4 Hf at 2.09–2.17 Å
O ×1; neighbours 4 Hf at 2.12–2.28 Å
O ×1; neighbours 4 Hf at 2.12–2.24 Å
O ×1; neighbours 4 Hf at 2.12–2.27 Å
O ×1; neighbours 4 Hf at 2.12–2.25 Å
O ×1; neighbours 4 Hf at 2.12–2.24 Å
O ×1; neighbours 4 Hf at 2.13–2.29 Å
O ×1; neighbours 4 Hf at 2.13–2.28 Å
O ×1; neighbours 4 Hf at 2.15–2.25 Å
Volume 63.3 Å³ per formula unit, formation energy -2.393 eV/atom


## Crystal structures (computed, ±0.7 kcal/mol per atom)

### Li5Mn6B6O18
Space group P1 (No. 1), 35 atoms in the conventional cell
Cell: a = 5.100 Å, b = 6.055 Å, c = 11.832 Å, α = 84.59 °, β = 78.53 °, γ = 87.57 °
Li ×1 at 0.0414 0.4135 0.1005
Li ×1 at 0.3563 0.7686 0.4236
Li ×1 at 0.6291 0.2662 0.5612
Li ×1 at 0.9709 0.5798 0.9015
Li ×1 at 0.6980 0.0915 0.7634
Mn ×1 at 0.5983 0.2394 0.0030
Mn ×1 at 0.9358 0.5707 0.3294
Mn ×1 at 0.2607 0.9203 0.6658
Mn ×1 at 0.7391 0.0777 0.3261
Mn ×1 at 0.0671 0.4346 0.6684
Mn ×1 at 0.4105 0.7593 0.0045
B ×1 at 0.8449 0.8293 0.1167
B ×1 at 0.4805 0.4707 0.2251
B ×1 at 0.8224 0.8157 0.5490
B ×1 at 0.1843 0.2057 0.4443
B ×1 at 0.5117 0.5257 0.7813
B ×1 at 0.1556 0.1478 0.8869
O ×1 at 0.6127 0.9349 0.1006
O ×1 at 0.0028 0.7189 0.0323
O ×1 at 0.3958 0.4441 0.1247
O ×1 at 0.9157 0.8299 0.2256
'''

Reply:
3